
在我的这个最近的回答中 ,我碰巧揭开了这个古老的板栗(一个很老的程序,其中一半是由莱布尼兹在十七世纪写成的,七十年代由我父亲写在计算机上)。 为了节省空间,我会省略现代的一点。

class Differentiable f where type D f :: * -> * newtype K ax = K a newtype I x = I x data (f :+: g) x = L (fx) | R (gx) data (f :*: g) x = fx :&: gx instance Differentiable (K a) where type D (K a) = K Void instance Differentiable I where type DI = K () instance (Differentiable f, Differentiable g) => Differentiable (f :+: g) where type D (f :+: g) = D f :+: D g instance (Differentiable f, Differentiable g) => Differentiable (f :*: g) where type D (f :*: g) = (D f :*: g) :+: (f :*: D g) 

现在,这是令人沮丧的事情。 我不知道如何规定D f 本身是可微的。 当然,这些例子都尊重这个属性,而且可能会有一些有趣的程序可以用来区分一个函子,在越来越多的地方打洞:泰勒扩展,这样的事情。


 class Differentiable f where type D f instance Differentiable (D f) 



 class SortContainer c where type WhatsIn c instance Ord (WhatsIn c) ... 

也会很好。 那当然有fundep解决方法

 class Ord w => SortContainer cw | c -> w where ... 


那么,有没有一个漂亮的解决scheme,让我可重复的可微性? (我想我可以build立一个表示GADT和和…但是有没有一种方法可以与类一起工作?)



 class (Differentiable (D f)) => Differentiable (f :: * -> *) where 


 ConstrainTF.hs:17:1: Cycle in class declaration (via superclasses): Differentiable -> Differentiable In the class declaration for `Differentiable' 



  • types级别的非终止与用户给实际带来的不便不相称是偏执的。
  • 在考虑所有可用的信息之前,它将高兴地致力于关于类和实例的决定。
  • 它会尽职地检查你所欺骗的任何东西。

~~~
Electron affinities of radicals (calculated, isolated molecules, 298.15 K, ±2 kJ/mol)

radical: anion; electron affinity (kJ/mol)
- [NH]CCOCCN: [NH-]CCOCCN; 108
- O=C[C](O)C(O)C(F)F: O=C[C-](O)C(O)C(F)F; 206
- [S]Cc1ccccc1: [S-]Cc1ccccc1; 214
- [O]C(C=O)C(O)C(F)F: O=CC([O-])C(O)C(F)F; 324
- [O]C(C(F)F)C(O)C=O: O=CC(O)C([O-])C(F)F; 327
~~~
(end of the data)


然而,在这种情况下,我们需要以某种方式防止GHC注意到一个类别约束 ,而不是通过GHC偷偷types的信息,而这是一种完全不同的types … heeeey,waaaitaminute ….

 import GHC.Prim type family DiffConstraint (f :: * -> *) :: Constraint type instance DiffConstraint f = Differentiable f class (DiffConstraint (D f)) => Differentiable (f :: * -> *) where type D f :: * -> * 


这也是真正的交易。 这些都是你所希望的,

 instance Differentiable (K a) where type D (K a) = K Void instance Differentiable I where type DI = K () 


 instance Differentiable I where type DI = [] 

[a table of results, not part of this piece]
+++
Isomers of C13H20N2O3S2 (calculated, gas phase, 298.15 K, ±1.3 kJ/mol)

isomer: relative enthalpy (kJ/mol)
C#CN1C[C@@H]2CCCCS[C@]2(C(C)=O)C[C@@H]1S(N)(=O)=O: 0
C#CN1C[C@@H]2CCCCS[C@@]2(C(C)=O)C[C@H]1S(N)(=O)=O: 2
C#CN1C[C@@H]2CCCCS[C@@]2(C(C)=O)C[C@@H]1S(N)(=O)=O: 9
C#CN1C[C@@H]2CCCCS[C@]2(C(C)=O)C[C@H]1S(N)(=O)=O: 10
+++


 ConstrainTF.hs:29:10: No instance for (Differentiable []) arising from the superclasses of an instance declaration Possible fix: add an instance declaration for (Differentiable []) In the instance declaration for `Differentiable I' 


 instance (Differentiable f, Differentiable g) => Differentiable (f :+: g) where type D (f :+: g) = D f :+: D g 

我们已经告诉GHC检查,当(f :+: g)是可Differentiable(D f :+: D g)也没有结束好(或根本)。

避免这种情况的最简单的方法通常是在一堆明确的基础案例上进行样板化,但是这里的GHC似乎意图在任何时候Differentiable约束出现在实例上下文中。 我会认为这是不必要地急于检查实例约束,也许可能被另一层欺骗分散了很长时间,但我不能立即确定从哪里开始,并已经用尽了我的能力,今晚午夜型的hackery。

关于#haskell的一些IRC讨论在GHC如何处理类上下文约束的问题上设法略微提高了我的记忆,看来我们可以通过一个更挑剔的约束族来修补一些东西。 使用这个:

 type family DiffConstraint (f :: * -> *) :: Constraint type instance DiffConstraint (K a) = Differentiable (K a) type instance DiffConstraint I = Differentiable I type instance DiffConstraint (f :+: g) = (Differentiable f, Differentiable g) 


 instance (Differentiable (D f), Differentiable (D g)) => Differentiable (f :+: g) where type D (f :+: g) = D f :+: D g 



 import Data.Constraint class Differentiable (f :: * -> *) where type D f :: * -> * witness :: pf -> Dict (Differentiable (D f)) 



用GHC 8中新的UndecidableSuperclasses

 class (Differentiable (D f)) => Differentiable (f :: * -> *) where 


这可以用爱德华提出的小Dict实现的方式完成。 首先,让我们获得语言扩展和导入。

 {-# LANGUAGE TypeOperators #-} {-# LANGUAGE TypeFamilies #-} {-# LANGUAGE ConstraintKinds #-} {-# LANGUAGE GADTs #-} {-# LANGUAGE RankNTypes #-} import Data.Proxy 



我们可以做我们自己的小Dict执行。 Dict使用GADT和ConstraintKinds来捕获GADT的构造函数中的任何约束。

 data Dict c where Dict :: c => Dict c 

withDictwithDict2通过GADT上的模式匹配重新引入约束。 我们只需要能够用一个或两个约束来源来推理术语。

 withDict :: Dict c -> (c => x) -> x withDict Dict x = x withDict2 :: Dict a -> Dict b -> ((a, b) => x) -> x withDict2 Dict Dict x = x 

[simulation data, not part of this article]
+++
# Computed conformers of C=C[C@H](S)[C@]1(S(=O)(=O)[C@@H](NO)C(=O)O)C[C@@]1(C)/C=N\O (gas phase, atoms numbered as in the SMILES, hydrogens last, ±0.4 kJ/mol)

| conformer | shape | energy above the lowest (kJ/mol) |
| --- | --- | --- |
| 1 | C1-C2-C3-S4 -118°; C2-C3-S4-H25 -40°; C2-C3-C5-S6 48°; C3-C5-S6-O7 -179°; C5-S6-C9-N10 130°; hydrogen bond O11-H···O7 1.98 Å | 0.00 |
| 2 | C1-C2-C3-S4 2°; C2-C3-S4-H25 168°; C2-C3-C5-S6 -145°; C3-C5-S6-O7 -163°; C5-S6-C9-N10 -168°; hydrogen bond O14-H···O20 1.76 Å | 4.10 |
| 3 | C1-C2-C3-S4 -116°; C2-C3-S4-H25 171°; C2-C3-C5-S6 -94°; C3-C5-S6-O7 -179°; C5-S6-C9-N10 90° | 4.73 |
| 4 | C1-C2-C3-S4 -14°; C2-C3-S4-H25 163°; C2-C3-C5-S6 -106°; C3-C5-S6-O7 -52°; C5-S6-C9-N10 -66°; hydrogen bond O14-H···O8 2.01 Å | 5.06 |
| 5 | C1-C2-C3-S4 -114°; C2-C3-S4-H25 50°; C2-C3-C5-S6 88°; C3-C5-S6-O7 -161°; C5-S6-C9-N10 161°; hydrogen bond O14-H···O7 1.89 Å | 6.78 |
+++



 class Differentiable f where type D f :: * -> * d2 :: pf -> Dict (Differentiable (D f)) -- This is just something to recover from the dictionary make :: a -> fa 

d2代表该types的代理,并恢复字典以获得二阶导数。 代理允许我们轻松地指定我们正在讨论哪种types的d2 。 我们可以通过应用d来获得更深的字典:

 d :: Dict (Differentiable t) -> Dict (Differentiable (D t)) d d1 = withDict d1 (d2 (pt (d1))) where pt :: Dict (Differentiable t) -> Proxy t pt = const Proxy 


多项式函数types,乘积,常数和零都是无限可微的。 我们将为每个types定义d2目击者

 data K x = K deriving (Show) newtype I x = I x deriving (Show) data (f :+: g) x = L (fx) | R (gx) deriving (Show) data (f :*: g) x = fx :&: gx deriving (Show) 


 instance Differentiable K where type DK = K make = const K d2 = const Dict instance Differentiable I where type DI = K make = I d2 = const Dict 


 instance (Differentiable f, Differentiable g) => Differentiable (f :+: g) where type D (f :+: g) = D f :+: D g make = R . make d2 p = withDict2 df dg $ Dict where df = d2 . pf $ p dg = d2 . pg $ p pf :: p (f :+: g) -> Proxy f pf = const Proxy pg :: p (f :+: g) -> Proxy g pg = const Proxy instance (Differentiable f, Differentiable g) => Differentiable (f :*: g) where type D (f :*: g) = (D f :*: g) :+: (f :*: D g) make x = make x :&: make x d2 p = withDict2 df dg $ Dict where df = d2 . pf $ p dg = d2 . pg $ p pf :: p (f :*: g) -> Proxy f pf = const Proxy pg :: p (f :*: g) -> Proxy g pg = const Proxy 


我们可以恢复字典的约束,否则我们将没有足够的信息来推断。 Differentiable f通常只允许使用make :: a -> fa ,但不能make :: a -> D famake :: a -> D (D f) a

 make1 :: Differentiable f => pf -> a -> D fa make1 p = withDict (d2 p) make make2 :: Differentiable f => pf -> a -> D (D f) a make2 p = withDict (d (d2 p)) make